Bootnotes Obama security in Oz lost booklet FAIL Procedures manual leaked to press via Canberra gutter 18 Nov 00:02 | 5
Personal Tech Microsoft and Samsung uncloak slimmer Surface Touchable tabletop maxi-tab goes second-gen 18 Nov 01:12 | 21
OSes World's first Win 8 malware 'bootkit' to debut next week 'Stoned Lite' too impaired to defeat UEFI 18 Nov 01:26 | 14
On-Prem Telstra creates new digital unit - tosses in fun stuff Poaches TVNZ CEO with $AU100m to spend on gear 18 Nov 04:56 |
Review Panasonic SC-BTT270 5.1 Blu-ray home theatre AV do-it-all for Lilliputian lounges 18 Nov 07:00 | 1
Channel Seagate's Luczo: 'Expect a year of misery' Soggy disk drives weigh on supply chain 18 Nov 07:29 | 3
Channel eBay opens real-world UK tat bazaar for Xmas greed peak Pop-up boutique shoppers will need smartphones to buy 18 Nov 08:31 | 1
Channel Microsoft names and shames pirate software traders Yarr, we plundered Redmond's galleon, admit Brit firms 18 Nov 09:16 | 11
On-Prem Attention swingbellies: Pizza sauce is a healthy vegetable Does that mean garlic bread is a herb? 18 Nov 09:31 | 38
Personal Tech Kids demand Apple kit for Chrimble Oi, Santa, where's my f***in iPad? 18 Nov 09:38 | 10
Security Android Market free-for-all blamed for malware avalanche Symbian VXers advance on the Droids 18 Nov 09:39 | 19
Channel Microsoft Dryad trampled in Hadoop stampede Redmond flees wild big-data crunching elephant 18 Nov 09:44 |
-- calculated results --
=====
Relaxed crystal structures (computed, ±0.03 eV per atom)

La7SmMn4Fe4O20
Space group P1 (No. 1), 144 atoms in the conventional cell
Cell: a = 10.940 Å, b = 11.522 Å, c = 17.772 Å, α = 71.10 °, β = 73.46 °, γ = 89.98 °
La: neighbours 8 O at 2.33–3.35 Å
Sm: neighbours 8 O at 2.29–3.29 Å
Mn: neighbours 4 O at 1.99–2.11 Å
Fe: neighbours 6 O at 1.98–2.28 Å
O: neighbours 0 to 2 Fe at 1.98–2.28 Å, 1 to 4 La at 2.33–3.35 Å, 0 to 2 Sm at 2.29–3.29 Å, 0 to 2 Mn at 1.99–2.11 Å
Volume 505.3 Å³ per formula unit, formation energy -100.37 eV per formula unit

SrLaMnFeO6
Space group Pc (No. 7), 20 atoms in the conventional cell
Cell: a = 5.478 Å, b = 5.428 Å, c = 9.415 Å, β = 125.48 °
Sr ×2 at 0.7490 0.2515 0.2497; neighbours 12 O at 2.50–2.98 Å
La ×2 at 0.2537 0.7523 0.2502; neighbours 12 O at 2.45–3.03 Å
Mn ×2 at 0.4997 0.7500 0.9997; neighbours 6 O at 1.89 Å
Fe ×2 at 0.0003 0.2503 0.9999; neighbours 6 O at 1.97 Å
O ×2 at 0.8005 0.7496 0.2445; neighbours 1 Mn at 1.90 Å, 1 Fe at 1.98 Å, 2 La at 2.45–3.03 Å, 2 Sr at 2.72–2.74 Å
O ×2 at 0.2113 0.2492 0.2555; neighbours 1 Mn at 1.89 Å, 1 Fe at 1.97 Å, 2 Sr at 2.50–2.98 Å, 2 La at 2.71–2.74 Å
O ×2 at 0.2811 0.9941 0.0262; neighbours 1 Mn at 1.90 Å, 1 Fe at 1.98 Å, 2 La at 2.56–2.87 Å, 2 Sr at 2.59–2.87 Å
O ×2 at 0.7114 0.5011 0.4736; neighbours 1 Mn at 1.90 Å, 1 Fe at 1.98 Å, 2 La at 2.54–2.92 Å, 2 Sr at 2.61–2.83 Å
O ×2 at 0.2764 0.4889 0.5265; neighbours 1 Mn at 1.90 Å, 1 Fe at 1.98 Å, 2 La at 2.54–2.91 Å, 2 Sr at 2.61–2.84 Å
O ×2 at 0.7168 0.9959 0.9740; neighbours 1 Mn at 1.89 Å, 1 Fe at 1.98 Å, 2 La at 2.56–2.88 Å, 2 Sr at 2.59–2.86 Å
Volume 114.0 Å³ per formula unit, formation energy -27.20 eV per formula unit

Sr3La7Mn9FeO30
Space group C2 (No. 5), 200 atoms in the conventional cell
Cell: a = 9.401 Å, b = 5.499 Å, c = 44.749 Å, β = 93.99 °
Sr ×4 at 0.2578 0.5725 0.2535; neighbours 12 O at 2.52–3.02 Å
Sr ×4 at 0.9540 0.5741 0.3518; neighbours 12 O at 2.52–2.98 Å
Sr ×4 at 0.6513 0.5726 0.4504; neighbours 12 O at 2.51–2.99 Å
La ×4 at 0.6057 0.5761 0.3029; neighbours 12 O at 2.47–3.03 Å
La ×4 at 0.3022 0.5757 0.4014; neighbours 12 O at 2.45–3.05 Å
La ×2 at 0.0000 0.5767 0.5000; neighbours 12 O at 2.43–3.07 Å
La ×4 at 0.4409 0.5728 0.8462; neighbours 12 O at 2.43–3.16 Å
La ×4 at 0.1471 0.5757 0.9489; neighbours 12 O at 2.41–3.12 Å
La ×4 at 0.0909 0.5770 0.7949; neighbours 12 O at 2.45–3.12 Å
La ×4 at 0.7938 0.5821 0.8977; neighbours 12 O at 2.42–3.12 Å
La ×2 at 0.5000 0.5829 0.0000; neighbours 12 O at 2.41–3.11 Å
Mn ×4 at 0.5831 0.5764 0.2278; neighbours 6 O at 1.92–2.00 Å
Mn ×4 at 0.2798 0.5745 0.3268; neighbours 6 O at 1.94–1.96 Å
Mn ×4 at 0.9767 0.5724 0.4255; neighbours 6 O at 1.87–1.94 Å
Mn ×4 at 0.9317 0.5727 0.2775; neighbours 6 O at 1.92–1.97 Å
Mn ×4 at 0.6283 0.5732 0.3762; neighbours 6 O at 1.91–1.94 Å
Mn ×4 at 0.7659 0.5708 0.8226; neighbours 6 O at 1.93–2.01 Å
Mn ×4 at 0.4704 0.5782 0.9236; neighbours 6 O at 1.93–2.02 Å
Mn ×4 at 0.1767 0.5793 0.0255; neighbours 6 O at 1.92–2.02 Å
Mn ×4 at 0.1170 0.5786 0.8730; neighbours 6 O at 1.93–2.00 Å
Fe ×4 at 0.6742 0.5738 0.5244; neighbours 6 O at 1.93–2.02 Å
O ×4 at 0.0235 0.3216 0.2549; neighbours 2 Mn at 1.92–1.95 Å, 2 Sr at 2.60–2.85 Å, 2 La at 2.61–2.79 Å
O ×4 at 0.1055 0.6268 0.3019; neighbours 2 Mn at 1.92–1.94 Å, 2 La at 2.47–3.03 Å, 2 Sr at 2.70–2.75 Å
O ×4 at 0.8738 0.3185 0.3034; neighbours 2 Mn at 1.92–1.95 Å, 2 La at 2.56–2.89 Å, 2 Sr at 2.65–2.77 Å
=====
The page goes on here.
Accessory of the Week Henge Docks Docking Station Low-cost cable holder for your MacBook 18 Nov 10:00 | 9
Channel Northamber: PC stock mountain hurt us Q1 sales down nearly 30 per cent, operating losses confirmed 18 Nov 10:19 | 1
Personal Tech 3m iPad 3 'retina' screens sent to Apple by month's end LG, Samsung and Sharp punch out the panels 18 Nov 10:22 | 16
Legal Assange hires Pirate Bay lawyer The WikiLeaker-in-chief does know the TPB 4 lost the case, right? 18 Nov 10:29 | 8
Bootnotes Southampton hampton vice shocker: Exclusive snap Todger, ring, firemen, camera, lights, action... 18 Nov 10:39 | 10
Networks Nominet claws back cops' automatic .UK takedown power New plan: court order needed in some cases 18 Nov 10:51 | 5
Episode 19 BOFH: The day the office budget bombed – literally Explosive network kit Trojan 18 Nov 11:00 | 44
QuotW 'Morons! Zuckerberg, are you listening?' 'As to Mars – it is a planet that does not like Earthlings' 18 Nov 11:11 | 7
Open ... And Shut Silicon Valley web giants face 10-year tech exit Why Google, Facebook and Twitter are risky bets 18 Nov 11:21 | 2
Security UK cops: 'We thwarted Royal Wedding web attack plot' Kid cuffed in DDoS probe 18 Nov 11:25 | 12
Science Greener Arctic may be down to lemming poo, not climate Swarming sex-mad rodents fertilise grasses 18 Nov 11:26 | 17
Bootnotes Irish website promises you'll never miss a funeral again All the deaths you want, plus interactive mapping 18 Nov 11:35 | 11
Channel Dell disk drive prices soar as rivals hold firm BTO model and minimal inventory holding to blame, says analyst 18 Nov 11:44 | 9
Review Nikon 1 J1 interchangeable lens compact camera Late to the party and making a scene 18 Nov 12:00 | 13
Channel Microsoft investors' love for Ballmer wanes Chief chair chucker gets to stay, though 18 Nov 12:01 |
Reader Assistance Reg reader seeks living room Myth advice - can you help? Care from the community 18 Nov 12:07 | 37
Science Mysterious sat-pic China desert markings - EXPLAINED NASA expert enlightens puzzled Google Earth fans 18 Nov 12:09 | 81
On-Prem Samsung v iPhone 4S French entrenchment: 'TOTAL WAR' 'They won't leave us alone', sob Apple lawyers to judge 18 Nov 12:28 | 54
Bootnotes Ghanaian she-devil chews off bloke's 'nad sack Jeans no protection from sharp-toothed fury 18 Nov 12:39 | 14
Channel Update knackers hundreds of Zendesk helpdesks Fix blunder Twitter chunder 'great confusion' followed 18 Nov 12:43 | 2
On-Prem Free the people from office chains and commuting pain! Give the Transport minister an easy life. And buy our stuff! 18 Nov 12:51 | 13
Servers Shock result: UK's largest city best place to get IT job Tech employment site releases interactive map of IT sector salaries 18 Nov 13:11 | 19
Science Surprise Royal Society prize win by wave-watching author All kinds of waves from Mexican to seaside 18 Nov 13:21 | 1
Legal Brussels: Water cannot be sold as remedy for dehydration May not be essential to life, either 18 Nov 13:40 | 64
On-Prem IBM in the software era: Big Blue man gives HP a seminar From atop vast pile of cash 18 Nov 13:51 | 3
Channel Overland struggles to keep its head above water Praying for patent suit to inflate its dinghy 18 Nov 14:01 | 2
On-Prem Reg readers say: Having the right info is key to productivity Anyone here work in Financial Services? Help us out 18 Nov 14:08 | 2
Bootnotes Afghan elders refuse to be labelled pimps by number 39 Have no truck with concept of pimping their rides either 18 Nov 14:19 | 30
Science Busted Russian Mars probe could go to Moon instead Phobos-Grunt to become Lunok-Grunt instead? 18 Nov 14:22 | 16
Networks Mobile operators warned on 'unlimited' data gouging We meant the bill, not how many bytes you can have 18 Nov 14:29 | 30
Personal Tech Pakistan bans rude text messages 'Fondleslab' is offensive apparently 18 Nov 14:32 | 35
Storage Size doesn't matter to database thrusting Clustrix Easily pleased, quickly done 18 Nov 14:44 | 1
Legal Hypersonic missile successfully hits Ronald Reagan Mach 8 glider warhead covers 2,400 miles in 20-odd mins 18 Nov 15:10 | 18
SaaS Punctured Google+ leaks bored users Numbers falling like Page's teardrops in the rain 18 Nov 15:16 | 36
On-Prem HP welcomes activist investor onto board Better to have him inside the tent, pissing, um, everywhere 18 Nov 15:36 | 2
Channel Flash array start-up SolidFire begins the hard sell 'Virtualising performance'... with IOPS to spare 18 Nov 15:59 | 1
Science HELL ON EARTH: The Great Dying Volcanos almost wiped out life on Earth 250m years ago 18 Nov 16:04 | 18
Science DARPA boffins develop unfeasibly light metal fluff-structure Nano-nickel wonder stuff bar can rest atop a dandelion 18 Nov 16:13 | 37
SaaS Men busted 'for touting Facebook and Twitter shares' Groupon, Bloom Energy etc: These guys owned it all 18 Nov 16:17 | 1
Virtualization Microsoft's Hadoop-hugging SQL Server 2012 gets closer Just the barber in today's virty cloud world 18 Nov 16:26 | 7
NSFW Narcissistic, greedy: What Wikipedia says about its appeal Or rather what Reg readers have made the site say 18 Nov 16:38 | 11
Channel Some go gracefully in the Channel - and some go messily Some don't pick up revolver left tactfully on the desk 18 Nov 16:58 |
Science Moon goodness: Far side of Luna in full colour Rear of our rounded companion in all her glory 18 Nov 17:00 | 17
Exclusive Sparc M4 chips etched by Oracle, not Fujitsu Sunset for Sparc64 in SMP servers? 18 Nov 17:22 | 18
Channel Cryptocard gobbles tasty, dead number puzzle startup Cloud token option to fatten offerings 18 Nov 18:02 | 8
Channel Quest Software hangs toolmaker VKernel on its utility belt On a quest for virtualization domination 18 Nov 19:30 |
Legal Google's Brin and wife plop half-million into Wikipedia's hat It's pledge-drive time, and Sergey's feeling flush 18 Nov 20:25 | 6
On-Prem Motorola welcomes Google slurp with open arms 99 out of 100 shareholders choose Google 18 Nov 20:31 | 3
Security Second water utility reportedly hit by hack attack Proof-of-concept intrusion 18 Nov 21:26 | 28
Bootnotes Clooney fingered for Steve Jobs role in Hollywood biopic Former ER partners battle for sacred turtleneck 18 Nov 23:10 | 27